[Input]
Bonds broken and formed (calculated, gas phase, 298.15 K, bond dissociation enthalpies in kJ/mol, from a machine-learned potential, ±1.8 kJ/mol)

C=CCC=O + hydrogen peroxide, OO → O=CCO + vinyl alcohol, C=CO; broken C-C in C=CCC=O 388.1, O-O in hydrogen peroxide, OO 209.5; formed C-O in O=CCO 369.5, C-O in vinyl alcohol, C=CO 458.8; ΔH 597.6 - 828.3 = -230.7 kJ/mol

[To do]
Keep only the lines further up with "from".

[Result]
Bonds broken and formed (calculated, gas phase, 298.15 K, bond dissociation enthalpies in kJ/mol, from a machine-learned potential, ±1.8 kJ/mol)


Uncle Chow Amulet

Wua Thanoo (Sacred Magical Cow) – Lp Put Wat Klang Bang Phra

product code : A52 ✅Wua Thanoo (Sacred Magical Cow) ✅Master : LP Put Wat Klang Bang Phra ✅Year : BE253X (199X) ⇒ Verified by : T-Amulet…

Product Details

product code : A52

✅Wua Thanoo (Sacred Magical Cow)
✅Master : LP Put Wat Klang Bang Phra
✅Year : BE253X (199X)
⇒ Verified by : T-Amulet Certificate

🚩About LP Put Wat Klang Bang Phra
Luang Phor Phut was a disciple of Luang Phor Noi, Wat Srisathong – Famous Kruenglang Master from Nakhon Pathom. Those sacred creations such as Wua Thanoo and Rahu amulet was very popular and most expensive in Thailand. LP Put had learnt all this Wicha (magic knowledge) from LP Noi.
When people find it difficult to grab the original Wua Thanoo or Rahu amulet from LP Noi due to the high price in the market, many people will go to LP Put amulet as the best substitution.
Wat Klang Bang Phra very famous for its big statue of Buddha called LP Yai Buddha Statue, and every day many people come here to pray. LP Put also a close friend with LP Pern Wat Bang Phra, most of LP Put’s amulet also invited LP Pern in the blessing ceremony.

🚩Sacred Magical Cow (Wua Thanoo) LP Put
Wua Thanoo consecrated by Luang Phor Phut were made of Nur Krang Phutsa. Krang Phutsa is a type of wax extracted from the Chinese date tree and is deemed auspicious by Luang Phor Phut for the making of Wua Thanoo amulets. The branch from where the wax is extracted from has to be facing the east and an auspicious time will be chosen to extract the wax and to recite incantations on it before use. The instructions given by Luang Phor Phut before inviting the Wua Thanoo into the house are:
1) 16 joss-sticks must be lighted to invite the Devas from 16 directions to bless the Wua Thanoo image.
2) 1 joss-stick must be lighted to ask the house spirits to protect the house.

The Wua Thanoo will protect the house and the family from all forms of danger. Many experiences appeared among devotees. There are several testimonies including a story where a group of thieves who wanted to rob a house but they saw shadows and sounds of buffalo roaring, they immediately run away.
Not many monks have the ability to make effective Wua Thanoo amulets due to the long conseceration process involved and also the difficulty in obtaining certain special materials.

🚩Spiritual value
Protect your property from harm and danger , Self protecton from evil / bad spirit and black magic. Bring good luck if you put in your shop or working desk.